And here's a little doo-dad about Electra.
A picture of the duo Raaviper is copyright Rain.
Electra's design is copyright Kierra though her personality/playing is by me.
Next comes a table of results. The article continues afterwards.
~~~
## Crystal structures (calculated, ±0.03 eV per atom)

Li3Co4O4F3
Space group I4/mmm (No. 139), 28 atoms in the conventional cell
Cell: a = 2.943 Å, c = 29.154 Å
Li ×4; neighbours 5 F at 1.96–2.08 Å, 1 O at 2.07 Å
Li ×2; neighbours 6 F at 1.91–2.08 Å
Co ×4; neighbours 5 O at 2.08–2.14 Å, 1 F at 2.16 Å
Co ×4; neighbours 6 O at 2.08–2.17 Å
O ×4; neighbours 1 Li at 2.07 Å, 5 Co at 2.08–2.17 Å
O ×4; neighbours 6 Co at 2.08–2.16 Å
F ×4; neighbours 5 Li at 1.91–2.08 Å, 1 Co at 2.16 Å
F ×2; neighbours 6 Li at 1.96–2.08 Å
Volume 126.2 Å³ per formula unit, formation energy -28.40 eV per formula unit

Li2CoOF3
Space group Cc (No. 9), 28 atoms in the conventional cell
Cell: a = 8.960 Å, b = 5.319 Å, c = 5.870 Å, β = 91.82 °
Li ×4; neighbours 4 F at 1.85–1.98 Å, 1 O at 2.28 Å
Li ×4; neighbours 5 F at 1.99–2.15 Å, 1 O at 2.33 Å
Co ×4; neighbours 2 O at 1.74–1.85 Å, 3 F at 1.94–2.03 Å
O ×4; neighbours 2 Co at 1.74–1.85 Å, 2 Li at 2.28–2.33 Å
F ×4; neighbours 3 Li at 1.85–2.15 Å, 1 Co at 2.01 Å
F ×4; neighbours 1 Co at 1.94 Å, 3 Li at 1.98–2.00 Å
F ×4; neighbours 3 Li at 1.94–2.10 Å, 1 Co at 2.03 Å
Volume 69.9 Å³ per formula unit, formation energy -16.86 eV per formula unit

Li7CoO3F3
Space group P1 (No. 1), 14 atoms in the conventional cell
Cell: a = 5.210 Å, b = 5.488 Å, c = 5.674 Å, α = 64.51 °, β = 68.56 °, γ = 62.80 °
Li ×1; neighbours 1 F at 1.80 Å, 3 O at 1.94–2.05 Å
Li ×1; neighbours 2 F at 1.84 Å, 2 O at 1.90–2.03 Å
Li ×1; neighbours 2 F at 1.96–2.04 Å, 3 O at 2.13–2.24 Å
Li ×1; neighbours 3 O at 1.95–2.08 Å, 1 F at 2.01 Å
Li ×1; neighbours 2 O at 1.82–1.90 Å, 2 F at 1.84–1.86 Å
Li ×1; neighbours 2 F at 1.84 Å, 2 O at 1.84–2.08 Å
Li ×1; neighbours 2 F at 1.82–2.01 Å, 2 O at 1.91 Å
Co ×1; neighbours 3 O at 1.93–2.00 Å, 1 F at 2.18 Å
O ×1; neighbours 5 Li at 1.82–2.15 Å, 1 Co at 1.93 Å
O ×1; neighbours 6 Li at 1.90–2.24 Å, 1 Co at 2.00 Å
O ×1; neighbours 6 Li at 1.90–2.13 Å, 1 Co at 1.99 Å
F ×1; neighbours 4 Li at 1.80–2.04 Å
F ×1; neighbours 4 Li at 1.84–1.96 Å
F ×1; neighbours 4 Li at 1.84–2.01 Å, 1 Co at 2.18 Å
Volume 127.3 Å³ per formula unit, formation energy -32.73 eV per formula unit


# Crystal structures (computed, ±0.05 eV per atom)

La8Al7InO24
Space group Pm-3m (No. 221), 40 atoms in the conventional cell
Cell: a = 7.624 Å
La ×8 at 0.7527 0.7527 0.7527; neighbours 12 O at 2.67–2.73 Å
Al ×3 at 0.5000 0.5000 0.0000; neighbours 6 O at 1.78–1.93 Å
Al ×3 at 0.5000 0.0000 0.0000; neighbours 6 O at 1.89–1.92 Å
Al ×1 at 0.0000 0.0000 0.0000; neighbours 6 O at 1.89 Å
In ×1 at 0.5000 0.5000 0.5000; neighbours 6 O at 2.03 Å
O ×6 at 0.5000 0.7662 0.5000; neighbours 1 Al at 1.78 Å, 1 In at 2.03 Å, 4 La at 2.73 Å
O ×12 at 0.5000 0.7525 0.0000; neighbours 2 Al at 1.89–1.93 Å, 4 La at 2.70 Å
O ×6 at 0.0000 0.7516 0.0000; neighbours 2 Al at 1.89–1.92 Å, 4 La at 2.67 Å
Volume 443.1 Å³ per formula unit, formation energy -143.44 eV per formula unit
Same arrangement of atoms: Sr8MnFe7O24

Mg17Al11In
Space group Cm (No. 8), 58 atoms in the conventional cell
Cell: a = 10.524 Å, b = 14.853 Å, c = 9.126 Å, β = 125.21 °
Mg ×2 at 0.8434 0.5000 0.3402; neighbours 6 Mg at 3.04–3.52 Å, 6 Al at 3.08 Å
Mg ×2 at 0.5028 0.5000 0.0011; neighbours 4 Mg at 3.10–3.16 Å, 11 Al at 3.19–3.27 Å, 1 In at 3.28 Å
Mg ×2 at 0.4963 0.5000 0.6548; neighbours 4 Mg at 3.01–3.12 Å, 6 Al at 3.04–3.11 Å
Mg ×2 at 0.8085 0.5000 0.7132; neighbours 1 In at 2.91 Å, 4 Al at 2.96–3.12 Å, 7 Mg at 3.01–3.21 Å
Mg ×2 at 0.1023 0.5000 0.2855; neighbours 5 Al at 2.87–3.18 Å, 7 Mg at 3.04–3.16 Å
~~~
It was hard to forget the day that her eyes had first opened up to the world, one that had seemed bright at first to the previously blind whelp, though having first seen the den that was her world, she hadn’t yet had any experience as to what bright really was. She just remembered it being bright, and when her still milky eyes finally focused, she remembered the great black being that was her mother. How beautiful the life-giver was, how graceful and majestic… how intimidating. Nothing could make the whelp forget her first look at the towering goddess, nothing could wipe that impression from her mind. She worshiped that being that had brought her into the world, and until that point she’d been unaware of what exactly she was worshiping. Sight-it was powerful, and it was by far the most powerful impression that her mother could leave on her. Before her eyes had opened, she had felt the rough touch of Raaviper’s tongue, tasted the milk that gushed from her teats, heard the rumble of her comforting purr, reminiscent of peals of thunder… and she’d drank in the scent of the female. Nothing, not one of those could compare to the first sight. Nothing.
Electra remembered the mass of ebony, she remembered even more keenly the face of her mother-- it was marred by stripes, and her fierce eyes… bright yellow as the cub would later find the sun to be, yet no glory that the sun had held a candle to what the appreciative cub saw in her mother’s eyes. Odd as it might sound, the young whelp saw all the power, love, and salvation in the world in her mother’s eyes, and nothing would ever change her first impressions. Nothing would ever change how she felt. Electra embraced every aspect of her maternal figure, even the oddest mannerisms.
[calculated results, not part of this text]
____________
# Crystal structures of RbNaMg14O15 (calculated, ±7 meV/atom)

A) Pmm2, 348.2 Å³ per formula unit, energy above the lowest 16 meV/atom
   Rb: 6 O at 2.46–3.44 Å
   Na: 5 O at 2.15–2.39 Å
   Mg: 3 to 6 O at 1.88–2.23 Å
   O: 3 to 6 Mg at 1.88–2.23 Å, 0 to 2 Rb at 2.46–3.44 Å, 0 to 2 Na at 2.15–2.39 Å
B) Pmm2, 314.3 Å³ per formula unit, energy above the lowest 31 meV/atom
   Rb: 11 O at 2.32–3.74 Å
   Na: 6 O at 2.11–2.32 Å
   Mg: 4 to 6 O at 1.88–2.36 Å
   O: 4 to 6 Mg at 1.88–2.36 Å, 0 to 2 Na at 2.11–2.32 Å, 0 to 2 Rb at 2.32–3.74 Å
C) Pmm2, 382.0 Å³ per formula unit, energy above the lowest 48 meV/atom
   Rb: 5 O at 2.62–3.14 Å
   Na: 4 O at 2.16–2.22 Å
   Mg: 4 to 6 O at 1.89–2.44 Å
   O: 3 to 6 Mg at 1.89–2.44 Å, 0 to 2 Rb at 2.62–3.14 Å, 0 to 2 Na at 2.16–2.22 Å
D) Pmm2, 314.3 Å³ per formula unit, energy above the lowest 0 meV/atom
   Rb: 11 O at 2.32–3.73 Å
   Na: 6 O at 2.13–2.40 Å
   Mg: 4 to 6 O at 1.88–2.34 Å
   O: 4 to 6 Mg at 1.88–2.34 Å, 0 to 2 Na at 2.13–2.40 Å, 0 to 2 Rb at 2.32–3.73 Å
____________
The text goes on here.
Something that became fastened in the impressionable cub’s mind was her mother’s amputated limb, something that did not obsess her quite so much as it simply entered her youthful mind as what was godly, what was to be strived for. It was of no shock to her, and instead of viewing it as a mistake, a wound, something wrong with her mother, she instead saw herself and her siblings as the mistakes. Why, why were they not like their mother?
Once this seed had been implanted in the young cub soon after her eyes first opening, it would not be dispelled, something that would later cause much concern as the young female obsessed over perfection-perfection that was in fact an oddity in society, and not true wellness. Electra could never forget those first impressions. Not even when she was much older, and had long since left the den. Many months down the road, long since weaning, Electra could be found loping along, sometimes on her own, sometimes among siblings, sometimes-and these were her favorite-in the shadow of her mother. Loping, that is to say, not walking. The young female had taken up this trait as soon as she’d learned to use her leg muscles and coordinate movement-stepping upon all four paws had always felt wrong and sinful to her. She had to be perfect… just like Raaviper.
She did not use all of her legs. They were all still intact, but one foreleg was always kept bunched uselessly against her ribcage, an odd sight for any spectator. Electra always hobbled around in this manner, and thus had become quite adept at keeping up with her siblings, and even managing a good pace alongside her mother. Oftentimes she would be chastised for her ‘foolish actions’, and told to put her paw down and use the legs she’d been granted, but the young cub would always steadfastly refuse, unable to accept that she even had a limb there. Curiously enough, she seemed to suffer from what many would call ‘phantom limb’, a disorder that those that have lost an appendage sometimes get, where they believe that their lost limb is still present… except her disorder was skewed and opposite of the clinical norm. She truly had come to believe that her limb was missing just as her mother’s was, and was happy believing this.
What follows is a data listing that someone left in the text.
## Crystal structures of Ac3Zr (calculated, from a machine-learned potential, ±7 meV/atom)

a) I4/mmm, 146.8 Å³ per formula unit, relative energy 4 meV/atom; a = 5.284 Å, c = 10.514 Å
   Ac (0.000, 0.500, 0.250): 14 Ac at 3.73–5.28 Å, 4 Zr at 3.73 Å
   Ac (0.500, 0.500, 0.000): 12 Ac at 3.73–5.28 Å, 4 Zr at 3.74 Å
   Zr (0.000, 0.000, 0.000): 12 Ac at 3.73 Å

b) Pm-3m, 147.5 Å³ per formula unit, relative energy 0 meV/atom; a = 5.284 Å
   Ac (0.000, 0.500, 0.000): 4 Zr at 3.74 Å, 14 Ac at 3.74–5.28 Å
   Zr (0.500, 0.500, 0.500): 12 Ac at 3.74 Å

* * *

## Crystal structures of AcDy3

1) I4/mmm, 133.1 Å³ per formula unit, energy above the lowest 0 meV/atom; a = 5.125 Å, c = 10.132 Å
   Ac (0.500, 0.500, 0.500): 14 Dy at 3.60–5.07 Å, 4 Ac at 5.12 Å
   Dy (0.000, 0.500, 0.250): 8 Dy at 3.60–3.62 Å, 4 Ac at 3.60 Å
   Dy (0.500, 0.500, 0.000): 8 Dy at 3.60 Å, 6 Ac at 3.62–5.07 Å
2) Pm-3m, 133.1 Å³ per formula unit, energy above the lowest 1 meV/atom; a = 5.105 Å
   Ac (0.500, 0.500, 0.500): 12 Dy at 3.61 Å, 6 Ac at 5.11 Å
   Dy (0.500, 0.000, 0.000): 4 Ac at 3.61 Å, 8 Dy at 3.61 Å

* * *

## Crystal structures of AcPr3 (±3 kJ/mol)

A) I4/mmm, 143.2 Å³ per formula unit, relative energy 0.0 kJ/mol
   Ac: 14 Pr at 3.70–5.22 Å, 4 Ac at 5.24 Å
   Pr: 4 Ac at 3.70 Å, 8 Pr at 3.70 Å
   Pr: 8 Pr at 3.70 Å, 6 Ac at 3.70–5.22 Å

B) P6_3/mmc, 145.1 Å³ per formula unit, relative energy 1.9 kJ/mol
   Ac: 12 Pr at 3.72–3.74 Å, 6 Ac at 5.25 Å
   Pr: 8 Pr at 3.66–3.82 Å, 4 Ac at 3.72–3.74 Å

* * *

## Crystal structures of AcY3 (±0.6 kcal/mol)

1) I4/mmm, 140.0 Å³ per formula unit, relative energy 0.0 kcal/mol
   Ac: 12 Y at 3.66–3.70 Å, 4 Ac at 5.23 Å
   Y: 4 Ac at 3.66 Å, 8 Y at 3.66–3.70 Å
   Y: 8 Y at 3.66 Å, 4 Ac at 3.70 Å

2) Pm-3m, 140.1 Å³ per formula unit, relative energy 0.2 kcal/mol
   Ac: 12 Y at 3.67 Å, 6 Ac at 5.19 Å
   Y: 8 Y at 3.67 Å, 4 Ac at 3.67 Å


Relaxed crystal structures (computed, ±5 kJ/mol per atom)

NdNi9In2
Space group P4/mbm (No. 127), 24 atoms in the conventional cell
Cell: a = 8.223 Å, c = 4.819 Å
Nd ×2 at 0.5000 0.5000 0.0000
In ×4 at 0.6241 0.1241 0.0000
Ni ×8 at 0.1759 0.6759 0.7514
Ni ×8 at 0.7082 0.5658 0.5000
Ni ×2 at 0.0000 0.5000 0.5000
Volume 162.9 Å³ per formula unit, formation energy -297 kJ/mol

Cu6CeP3O21
Space group P-1 (No. 2), 62 atoms in the conventional cell
Cell: a = 5.694 Å, b = 12.891 Å, c = 12.909 Å, α = 118.54 °, β = 90.13 °, γ = 90.86 °
Ce ×2 at 0.7545 0.6749 0.3293
Cu ×2 at 0.9976 0.4132 0.0963
Cu ×2 at 0.0069 0.6788 0.5855
Cu ×2 at 0.0082 0.9095 0.3166
Cu ×2 at 0.5038 0.5868 0.9036
Cu ×2 at 0.4940 0.3205 0.4140
Cu ×2 at 0.4978 0.0942 0.6890
P ×2 at 0.2580 0.6627 0.1488
P ×2 at 0.2494 0.4937 0.3380
P ×2 at 0.2606 0.8485 0.5116
O ×2 at 0.2646 0.7997 0.2152
O ×2 at 0.2465 0.4203 0.1987
O ×2 at 0.2589 0.7727 0.5792
O ×2 at 0.2546 0.6260 0.0130
O ×2 at 0.2459 0.3964 0.3790
O ×2 at 0.2584 0.9788 0.6099
O ×2 at 0.0358 0.6157 0.1760
O ×2 at 0.0319 0.5658 0.3808
O ×2 at 0.0392 0.8216 0.4384
O ×2 at 0.5277 0.3889 0.8258
O ×2 at 0.5273 0.4347 0.6192
O ×2 at 0.5247 0.1806 0.5638
O ×2 at 0.2449 0.3684 0.9977
O ×2 at 0.2549 0.6211 0.6282
O ×2 at 0.2677 0.0083 0.3583
O ×2 at 0.7490 0.4548 0.1970
O ×2 at 0.7587 0.7410 0.5448
O ×2 at 0.7514 0.8026 0.2639
O ×2 at 0.6957 0.9882 0.8635
O ×2 at 0.7345 0.8637 0.8008
O ×2 at 0.6923 0.9202 0.9260
Volume 416.1 Å³ per formula unit, formation energy -3889 kJ/mol

Ca5Pb3
Space group P6_3/mcm (No. 193), 16 atoms in the conventional cell
Cell: a = 9.322 Å, c = 6.863 Å
Many had tried to change her point of view on the matter, but it simply had no effect on her. Her siblings teased and challenged her, and even elder sabres attempted to force her to obey what she should naturally wish to do-use all of her limbs. Electra would have none of this, and once an individual had pushed her far enough, she would become violently upset that anyone would continue to insist that she HAD a leg to use. She unleashed her stressed snarls, nothing more than weak growls to her opponents, but in time she would grow to have great strength as her mother did. Tears would no longer cloud her emerald eyes when she was challenged… no. Nonbelievers would be taught to believe, and if they continued to question her, they would at least learn to respect that she HAD no fourth leg.
That would be the order of things. Her mother was strong-she was so strong, and Electra loved her dearly, and had little interest in any others when her mother was around. She yearned to be as powerful as a being as her mother, as godly as she-and one day she would be. And she would do it all using only three legs.